# Given
+++
# Calculated bond lengths and angles (gas phase, atoms numbered as in the SMILES, hydrogens last)

## C=C[C@@H](O/C=C\CC#N)c1ccco1

| bond | length (Å) |
| --- | --- |
| C1=C2 | 1.329 |
| C2-C3 | 1.498 |
| C3-O4 | 1.432 |
| O4-C5 | 1.356 |
| C5=C6 | 1.331 |
| C6-C7 | 1.508 |
| C7-C8 | 1.467 |
| C8#N9 | 1.156 |
| C3-C10 | 1.492 |
| C10:C11 | 1.357 |
| C11:C12 | 1.430 |
| C12:C13 | 1.355 |
| C13:O14 | 1.359 |
| O14:C10 | 1.367 |
| C1-H15 | 1.079 |
| C1-H16 | 1.080 |
| C2-H17 | 1.083 |
| C3-H18 | 1.096 |
| C5-H19 | 1.084 |
| C6-H20 | 1.078 |
| C7-H21 | 1.091 |
| C7-H22 | 1.088 |
| C11-H23 | 1.076 |
| C12-H24 | 1.075 |
| C13-H25 | 1.074 |

| angle | value (degrees) |
| --- | --- |
| C1-C2-C3 | 124.9 |
| C2-C3-O4 | 108.2 |
| C2-C3-C10 | 111.3 |
| O4-C3-C10 | 111.3 |
| C3-O4-C5 | 114.8 |
| O4-C5-C6 | 120.1 |
| C5-C6-C7 | 121.9 |
| C6-C7-C8 | 112.5 |
| C7-C8-N9 | 179.8 |
| C3-C10-C11 | 132.9 |
| C3-C10-O14 | 116.5 |
| C11-C10-O14 | 110.4 |
| C10-C11-C12 | 106.1 |
| C11-C12-C13 | 106.2 |

## C=C[C@@H](O/C=C/CC(=O)O)C1CCC1

| bond | length (Å) |
| --- | --- |
| C1=C2 | 1.330 |
| C2-C3 | 1.501 |
| C3-O4 | 1.424 |
| O4-C5 | 1.355 |
| C5=C6 | 1.334 |
| C6-C7 | 1.494 |
| C7-C8 | 1.507 |
| C8=O9 | 1.202 |
| C8-O10 | 1.351 |
| C3-C11 | 1.512 |
| C11-C12 | 1.545 |
| C12-C13 | 1.545 |
| C13-C14 | 1.545 |
| C14-C11 | 1.543 |
| C1-H15 | 1.081 |
| C1-H16 | 1.080 |
| C2-H17 | 1.085 |
| C3-H18 | 1.098 |
| C5-H19 | 1.083 |
| C6-H20 | 1.080 |
| C7-H21 | 1.094 |
| C7-H22 | 1.090 |
| O10-H23 | 0.965 |
| C11-H24 | 1.091 |
| C12-H25 | 1.091 |
| C12-H26 | 1.087 |
| C13-H27 | 1.089 |
| C13-H28 | 1.087 |
| C14-H29 | 1.091 |
| C14-H30 | 1.087 |

| angle | value (degrees) |
| --- | --- |
| C1-C2-C3 | 125.0 |
| C2-C3-O4 | 113.0 |
| C2-C3-C11 | 111.1 |
| O4-C3-C11 | 106.2 |
| C3-O4-C5 | 117.8 |
| O4-C5-C6 | 128.4 |
| C5-C6-C7 | 120.7 |
| C6-C7-C8 | 112.7 |
| C7-C8-O9 | 126.2 |
| C7-C8-O10 | 111.2 |
| O9-C8-O10 | 122.5 |
| C3-C11-C12 | 118.1 |
| C3-C11-C14 | 118.6 |
| C12-C11-C14 | 88.4 |

## C=C[C@@H](O/C=C\CC(=O)O)C1CCC1

| bond | length (Å) |
| --- | --- |
| C1=C2 | 1.331 |
| C2-C3 | 1.494 |
| C3-O4 | 1.441 |
| O4-C5 | 1.369 |
| C5=C6 | 1.332 |
| C6-C7 | 1.504 |
| C7-C8 | 1.522 |
| C8=O9 | 1.199 |
| C8-O10 | 1.347 |
| C3-C11 | 1.507 |
| C11-C12 | 1.546 |
| C12-C13 | 1.545 |
| C13-C14 | 1.545 |
| C14-C11 | 1.543 |
| C1-H15 | 1.080 |
| C1-H16 | 1.083 |
| C2-H17 | 1.085 |
| C3-H18 | 1.096 |
| C5-H19 | 1.081 |
| C6-H20 | 1.079 |
| C7-H21 | 1.093 |
| C7-H22 | 1.085 |
| O10-H23 | 0.971 |
| C11-H24 | 1.092 |
| C12-H25 | 1.091 |
| C12-H26 | 1.087 |
| C13-H27 | 1.087 |
| C13-H28 | 1.088 |
| C14-H29 | 1.091 |
| C14-H30 | 1.087 |

| angle | value (degrees) |
| --- | --- |
| C1-C2-C3 | 123.4 |
| C2-C3-O4 | 110.5 |
| C2-C3-C11 | 112.6 |
| O4-C3-C11 | 105.9 |
| C3-O4-C5 | 115.7 |
| O4-C5-C6 | 120.1 |
| C5-C6-C7 | 123.2 |
| C6-C7-C8 | 113.5 |
| C7-C8-O9 | 123.8 |
| C7-C8-O10 | 115.3 |
| O9-C8-O10 | 120.9 |
| C3-C11-C12 | 118.4 |
| C3-C11-C14 | 117.7 |
| C12-C11-C14 | 88.5 |

## C=C[C@@H](O/C=C/CC(C)=O)[C@@H]1CO1

| bond | length (Å) |
| --- | --- |
| C1=C2 | 1.330 |
| C2-C3 | 1.498 |
| C3-O4 | 1.428 |
| O4-C5 | 1.357 |
| C5=C6 | 1.334 |
| C6-C7 | 1.492 |
| C7-C8 | 1.519 |
| C8-C9 | 1.507 |
| C8=O10 | 1.210 |
| C3-C11 | 1.507 |
| C11-C12 | 1.459 |
| C12-O13 | 1.431 |
| O13-C11 | 1.425 |
| C1-H14 | 1.083 |
| C1-H15 | 1.080 |
| C2-H16 | 1.082 |
| C3-H17 | 1.096 |
| C5-H18 | 1.082 |
| C6-H19 | 1.078 |
| C7-H20 | 1.097 |
| C7-H21 | 1.093 |
| C9-H22 | 1.085 |
| C9-H23 | 1.090 |
+++

# Exercise
Copy the lines above exactly.

# Solution
# Calculated bond lengths and angles (gas phase, atoms numbered as in the SMILES, hydrogens last)

## C=C[C@@H](O/C=C\CC#N)c1ccco1

| bond | length (Å) |
| --- | --- |
| C1=C2 | 1.329 |
| C2-C3 | 1.498 |
| C3-O4 | 1.432 |
| O4-C5 | 1.356 |
| C5=C6 | 1.331 |
| C6-C7 | 1.508 |
| C7-C8 | 1.467 |
| C8#N9 | 1.156 |
| C3-C10 | 1.492 |
| C10:C11 | 1.357 |
| C11:C12 | 1.430 |
| C12:C13 | 1.355 |
| C13:O14 | 1.359 |
| O14:C10 | 1.367 |
| C1-H15 | 1.079 |
| C1-H16 | 1.080 |
| C2-H17 | 1.083 |
| C3-H18 | 1.096 |
| C5-H19 | 1.084 |
| C6-H20 | 1.078 |
| C7-H21 | 1.091 |
| C7-H22 | 1.088 |
| C11-H23 | 1.076 |
| C12-H24 | 1.075 |
| C13-H25 | 1.074 |

| angle | value (degrees) |
| --- | --- |
| C1-C2-C3 | 124.9 |
| C2-C3-O4 | 108.2 |
| C2-C3-C10 | 111.3 |
| O4-C3-C10 | 111.3 |
| C3-O4-C5 | 114.8 |
| O4-C5-C6 | 120.1 |
| C5-C6-C7 | 121.9 |
| C6-C7-C8 | 112.5 |
| C7-C8-N9 | 179.8 |
| C3-C10-C11 | 132.9 |
| C3-C10-O14 | 116.5 |
| C11-C10-O14 | 110.4 |
| C10-C11-C12 | 106.1 |
| C11-C12-C13 | 106.2 |

## C=C[C@@H](O/C=C/CC(=O)O)C1CCC1

| bond | length (Å) |
| --- | --- |
| C1=C2 | 1.330 |
| C2-C3 | 1.501 |
| C3-O4 | 1.424 |
| O4-C5 | 1.355 |
| C5=C6 | 1.334 |
| C6-C7 | 1.494 |
| C7-C8 | 1.507 |
| C8=O9 | 1.202 |
| C8-O10 | 1.351 |
| C3-C11 | 1.512 |
| C11-C12 | 1.545 |
| C12-C13 | 1.545 |
| C13-C14 | 1.545 |
| C14-C11 | 1.543 |
| C1-H15 | 1.081 |
| C1-H16 | 1.080 |
| C2-H17 | 1.085 |
| C3-H18 | 1.098 |
| C5-H19 | 1.083 |
| C6-H20 | 1.080 |
| C7-H21 | 1.094 |
| C7-H22 | 1.090 |
| O10-H23 | 0.965 |
| C11-H24 | 1.091 |
| C12-H25 | 1.091 |
| C12-H26 | 1.087 |
| C13-H27 | 1.089 |
| C13-H28 | 1.087 |
| C14-H29 | 1.091 |
| C14-H30 | 1.087 |

| angle | value (degrees) |
| --- | --- |
| C1-C2-C3 | 125.0 |
| C2-C3-O4 | 113.0 |
| C2-C3-C11 | 111.1 |
| O4-C3-C11 | 106.2 |
| C3-O4-C5 | 117.8 |
| O4-C5-C6 | 128.4 |
| C5-C6-C7 | 120.7 |
| C6-C7-C8 | 112.7 |
| C7-C8-O9 | 126.2 |
| C7-C8-O10 | 111.2 |
| O9-C8-O10 | 122.5 |
| C3-C11-C12 | 118.1 |
| C3-C11-C14 | 118.6 |
| C12-C11-C14 | 88.4 |

## C=C[C@@H](O/C=C\CC(=O)O)C1CCC1

| bond | length (Å) |
| --- | --- |
| C1=C2 | 1.331 |
| C2-C3 | 1.494 |
| C3-O4 | 1.441 |
| O4-C5 | 1.369 |
| C5=C6 | 1.332 |
| C6-C7 | 1.504 |
| C7-C8 | 1.522 |
| C8=O9 | 1.199 |
| C8-O10 | 1.347 |
| C3-C11 | 1.507 |
| C11-C12 | 1.546 |
| C12-C13 | 1.545 |
| C13-C14 | 1.545 |
| C14-C11 | 1.543 |
| C1-H15 | 1.080 |
| C1-H16 | 1.083 |
| C2-H17 | 1.085 |
| C3-H18 | 1.096 |
| C5-H19 | 1.081 |
| C6-H20 | 1.079 |
| C7-H21 | 1.093 |
| C7-H22 | 1.085 |
| O10-H23 | 0.971 |
| C11-H24 | 1.092 |
| C12-H25 | 1.091 |
| C12-H26 | 1.087 |
| C13-H27 | 1.087 |
| C13-H28 | 1.088 |
| C14-H29 | 1.091 |
| C14-H30 | 1.087 |

| angle | value (degrees) |
| --- | --- |
| C1-C2-C3 | 123.4 |
| C2-C3-O4 | 110.5 |
| C2-C3-C11 | 112.6 |
| O4-C3-C11 | 105.9 |
| C3-O4-C5 | 115.7 |
| O4-C5-C6 | 120.1 |
| C5-C6-C7 | 123.2 |
| C6-C7-C8 | 113.5 |
| C7-C8-O9 | 123.8 |
| C7-C8-O10 | 115.3 |
| O9-C8-O10 | 120.9 |
| C3-C11-C12 | 118.4 |
| C3-C11-C14 | 117.7 |
| C12-C11-C14 | 88.5 |

## C=C[C@@H](O/C=C/CC(C)=O)[C@@H]1CO1

| bond | length (Å) |
| --- | --- |
| C1=C2 | 1.330 |
| C2-C3 | 1.498 |
| C3-O4 | 1.428 |
| O4-C5 | 1.357 |
| C5=C6 | 1.334 |
| C6-C7 | 1.492 |
| C7-C8 | 1.519 |
| C8-C9 | 1.507 |
| C8=O10 | 1.210 |
| C3-C11 | 1.507 |
| C11-C12 | 1.459 |
| C12-O13 | 1.431 |
| O13-C11 | 1.425 |
| C1-H14 | 1.083 |
| C1-H15 | 1.080 |
| C2-H16 | 1.082 |
| C3-H17 | 1.096 |
| C5-H18 | 1.082 |
| C6-H19 | 1.078 |
| C7-H20 | 1.097 |
| C7-H21 | 1.093 |
| C9-H22 | 1.085 |
| C9-H23 | 1.090 |

Life as a gay serviceman is a unique experience and one currently highlighted in a new Australian film. One Australian Defence Force member is experiencing both sides of the lens.
Gays in the military have long struggled with acceptance, facing discrimination and even persecution, but recent times have seen a major shift in progressiveness.
The ‘don’t ask, don’t tell’ rule from the Bill Clinton era didn’t achieve much, yet in a roundabout way did gain worldwide attention to the issue. Over recent years the subject of LGBTIQ+ service men and women has continued to progress to varying degrees.
“Now that the Australian Defence Force has come so far, I would not be as fearful if I were enlisting now.”
Considering many countries still have a ban on LGBTIQ+ people serving in the military, around 30 countries including Canada, Brazil, France, New Zealand the UK and Australia allow ‘LGBT’ people. However, while many countries such as Greece, Italy, Japan, Poland, and Ukraine allow the ‘LGB’, they exclude Transexuals – the USA included.
Australia has come quite a distance considering our past. During the First World War queer people were labelled a ‘moral perversion’ and while homosexual acts between soldiers were a criminal offence, such relationships undeniably happened.

Troy and partner Jason
In the 1970s ‘confirmed homosexuals’ were given the choice to be honourably discharged or otherwise faced one of dishonour, and they were often under surveillance, labelled as ‘witch-hunts’.
Then there was the notorious time Bruce Ruxton, the then head of the Victorian Returned Serviceman’s League, stopped the Gay Ex-Services Association from laying a wreath at Melbourne’s Shrine of Remembrance. “I don’t know where all these gays and poofters have come from,” he stated.
But it all eventually turned a curve by 1992 when Prime Minister Paul Keating lifted the ban on gay and lesbian personnel serving in the armed forces.
David Mitchell, a Royal Australian Air Force sergeant, initiated G-Force, a defence force gay support group that eventually morphed into DEFGLIS, the Defence Force Lesbian Gay Bisexual Transgender and Intersex Information Service.
“Some of my early career experiences of homophobia have certainly not withstood the test of time and are no longer tolerated”.
Troy of the Royal Australian Air Force is a former member of DEFGLIS and with over 21 years of service, has served domestically, and within Iraq, Pakistan, Timor Leste,
Afghanistan, and the United Arab Emirates.
“From a personal perspective, I knew I was different growing up,” says Troy.
“As a young adult, the word ‘gay’ didn’t mean much to me. At that time, as a gay person, I didn’t think I could be in a relationship, then once I came to terms with being gay it became increasingly difficult to separate it from work. At the time, being in a male-only workplace, I had a lot of reservations and feared coming out. It took me four years to work up the courage to say something and it wasn’t a pleasant journey for me at first.”
While in the past being gay in the military posed fears of being outed with its various repercussions, today is a different story.

Isaac Crawley and Leigh Smith star in Sacrifice, which is slated for a 2025 release
“Now that the Australian Defence Force (ADF) has come so far, I would not be as fearful if I were enlisting now,” says Troy.
“Of course, homophobia still exists out there, but there is a wide understanding that comes in being aligned with ADF Values. Each person lives these values, and any discrimination is not tolerated. Some of my early career experiences of homophobia have certainly not withstood the test of time. In my experience, homophobia can stem from a lack of understanding, or maybe some bad past experiences. As a member of the LGBTIQ+ community, I accept this as a task to educate and help those willing to understand. There’s always going to be a fear of coming out for people, for many different reasons, though they should not fear the work impacts. I’ve had the pleasure of working with a very diverse group of people and it’s never caused a problem.”
Troy feels the most rewarding parts of his military life have also been the hardest to get through. It includes making sacrifices.
“I’ve missed many Christmases and birthdays whilst overseas,” he says.
“My family and partner have missed big life events of mine, as I have theirs. In some way, this builds strengths you never knew you needed.”
Troy met his partner Jason in Newcastle, and they have since lived across three states. Happily, engaged with a wedding on the cards, they spend their private time with four-wheel adventuring, camping and fishing.
“For us, it is not about the marriage, as we already share a bond stronger than a title, though I am sure one day it will happen,” says Troy.
“But I can only imagine how unique and challenging it must be for a partner of an ADF member. My career has dragged Jason away from his family and friends and across states. This is something I was used to and we have now both come to love, but it hasn’t been without its challenges.”
Such challenges are highlighted in Sacrifice, a new Australian film currently in production. Starring Grant Piro, Marina Prior and former Neighbours star James Mason, the film is based around a same-sex relationship within the Australian Army and the level of ‘sacrifice’ encountered.
As part of the film’s detail to authenticity, Troy and fellow DEFGLIS colleague Nathan Howarth are the production’s military consultants.
“Working with the cast and crew of this venture has been exciting and eye-opening”.
“Working with the cast and crew of this venture has been exciting and eye-opening,” says Troy.
“Together with my peer and friend Nathan, it’s been an incredible journey to see the script develop. I’m focused on trying to close the gap between reality and film, to make it as realistic as possible. Vocabulary and slang use, even how to carry oneself, are all important aspects. There are also the technical aspects of how scenes may play out from a military perspective.”
The key gay characters in Sacrifice – Blake and James – are played respectively by new-comer Isaac Crawley and Leigh Smith who also wrote the story. It also stars Richard Norton, Mia Landgren, Kristie Nguy and Kevin Khan, with direction by Lene Chor.
“The Air Force has a strong and diverse workforce, but personal sacrifices and challenges are not something to hide from, nor to be scared about,” says Troy.
“Sacrifice brings this to light in a heartfelt way that shows all sides of what sacrifice and service means.”
Sacrifice is slated for a 2025 release
For more on DEFGLIS visit: